Template: /var/www/farcry/projects/fandango/www/action/sherlockFunctions.cfm
Execution Time: 6.32 ms
Record Count: 1
Cached: Yes
Cache Type: timespan
Lazy: No
SELECT top 1 objectid,'cmCTAPromos' as objecttype
FROM cmCTAPromos
WHERE status = 'approved'
AND ctaType = 'moreinfo'

[numbers from a calculation, not part of this article]
Computed positions (Å) and forces (kcal/mol/Å, ±0.2), distorted molecules. Atoms in the order of the SMILES, hydrogens last

**COC(CC(F)(F)F)(OC)OC(C)=O**

Energy above the relaxed shape: 126.7 kcal/mol

atom	x (Å)	y (Å)	z (Å)	Fx (kcal/mol/Å)	Fy (kcal/mol/Å)	Fz (kcal/mol/Å)
C1	-1.512	0.536	-2.072	113.4	31.7	35.4
O2	-0.681	-0.484	-1.438	12.9	14.4	-3.7
C3	0.212	-0.033	-0.454	-63.9	-1.9	53.0
C4	0.805	-1.298	0.093	59.4	-25.2	21.9
C5	1.779	-1.153	1.381	-135.1	55.4	-29.5
F6	2.748	-0.365	1.121	42.4	39.0	2.7
F7	1.022	-0.674	2.493	26.5	-0.7	-36.2
F8	2.204	-2.258	1.766	38.7	-90.7	21.6
O9	1.154	0.857	-0.765	-54.9	54.2	43.1
C10	1.980	0.562	-1.757	-117.5	-2.3	-143.8
O11	-0.598	0.749	0.615	17.5	-78.6	-59.6
C12	-1.630	-0.091	1.201	133.1	503.9	35.9
C13	-2.219	0.758	2.158	85.0	229.0	26.1
O14	-1.890	-1.094	1.226	-95.7	-545.6	-55.4
H15	-0.819	1.416	-2.278	-23.8	-19.8	0.8
H16	-2.195	0.836	-1.366	-47.2	14.5	24.1
H17	-1.814	0.126	-2.951	-30.3	-24.7	-50.5
H18	0.047	-2.007	0.371	-4.6	-5.7	-2.7
H19	1.484	-1.744	-0.724	-25.5	11.8	27.3
H20	2.693	0.013	-1.445	122.2	-91.9	40.3
H21	2.302	1.446	-2.169	23.6	44.9	-20.9
H22	1.369	-0.006	-2.685	38.3	27.9	52.3
H23	-2.916	0.594	2.823	-95.3	-53.4	56.4
H24	-1.418	1.206	2.934	-18.3	-34.2	-39.6
H25	-2.412	1.873	1.798	-0.9	-52.1	1.1

**C=C(C)C(C[C@@H]1CO1)(OC)OC**

Energy above the relaxed shape: 46.4 kcal/mol

atom	x (Å)	y (Å)	z (Å)	Fx (kcal/mol/Å)	Fy (kcal/mol/Å)	Fz (kcal/mol/Å)
C1	2.035	1.265	0.179	-54.1	-88.4	-50.4
C2	1.280	0.205	-0.406	36.4	94.5	79.6
C3	1.621	-0.297	-1.708	-19.7	-45.0	5.3
C4	0.052	-0.350	0.293	82.0	-0.3	80.1
C5	-1.145	-0.212	-0.517	-82.4	-2.8	39.7
C6	-1.605	1.201	-0.747	57.5	24.9	21.5
C7	-2.423	1.596	-1.837	21.5	-73.3	-39.1
O8	-0.992	1.764	-1.967	-24.8	7.5	11.6
O9	0.329	-1.761	0.605	-174.3	57.6	-108.2
C10	1.359	-2.092	1.256	155.1	32.1	70.0
O11	-0.008	0.336	1.624	-36.4	-38.3	-38.3
C12	-1.128	-0.192	2.451	52.7	65.6	3.9
H13	2.876	1.636	-0.363	8.6	6.1	-2.5
H14	1.773	1.594	1.140	-3.1	14.1	21.5
H15	2.536	0.070	-1.977	51.9	26.0	-22.8
H16	0.870	-0.016	-2.389	-18.7	4.6	-28.0
H17	1.731	-1.379	-1.693	-6.0	-6.1	-2.4
H18	-1.069	-0.754	-1.400	10.8	-13.5	-43.6
H19	-2.010	-0.736	-0.039	14.6	4.7	3.9
H20	-1.497	1.941	0.079	-2.7	-22.8	-9.5
H21	-2.789	0.764	-2.449	-1.1	8.3	0.1
H22	-3.037	2.408	-1.827	-28.5	54.1	4.1
H23	2.324	-1.760	0.669	-25.4	-20.3	30.5
H24	1.320	-3.129	1.402	8.6	-36.8	2.8
H25	1.407	-1.614	2.285	5.1	-8.3	-19.9
H26	-0.789	0.264	3.421	-21.4	-24.2	-14.0
H27	-1.215	-1.243	2.404	6.2	-26.6	5.4
H28	-2.046	0.256	2.122	-12.5	6.8	-1.0

**O=C(O)C(=O)/C=C\CO**

Energy above the relaxed shape: 88.8 kcal/mol

atom	x (Å)	y (Å)	z (Å)	Fx (kcal/mol/Å)	Fy (kcal/mol/Å)	Fz (kcal/mol/Å)
O1	-0.807	-2.116	2.424	-154.7	30.7	335.7
C2	-0.378	-2.190	1.450	170.3	-46.1	-331.0
O3	0.039	-3.418	0.853	-67.8	-4.1	133.8
C4	-0.058	-0.983	0.431	-68.5	-7.1	79.4
O5	0.263	-1.359	-0.645	32.0	9.7	-63.1
C6	-0.531	0.371	0.886	35.3	2.7	-21.5
C7	-0.254	1.447	0.025	-75.8	-143.3	195.9
C8	0.258	1.316	-1.167	111.7	131.6	-110.1
O9	0.257	2.936	-1.607	38.0	-90.7	-59.7
H10	0.385	-3.085	0.123	61.9	34.3	-135.0
H11	-0.907	0.448	1.952	11.2	2.3	-39.0
H12	-0.513	2.266	0.495	-23.4	109.4	30.6
H13	-0.236	0.800	-1.846	-61.2	-49.5	-73.4
H14	1.263	0.943	-1.193	18.7	2.2	0.4
H15	0.688	2.825	-2.542	-27.7	18.0	56.9


Electron affinities of radicals, computed (gas phase, 298.15 K, ±0.5 kcal/mol):

radical: anion | electron affinity (kcal/mol)
CCC1=CC(N(C(C)NC)S(=O)(=O)c2nnsn2)=C(CCO)[N]1: CCc1cc(N(C(C)NC)S(=O)(=O)c2nnsn2)c(CCO)[n-]1 | 66.3

Women's Words of Wisdom Dessert Reception: October 24, 2018

Region IV-W Region IV-W
June 27, 2018 Sara Mata Foundation Chair-Elect

The piece is interrupted here by numbers from a calculation:
## Computed heats of reaction (isolated molecules, 298.15 K, machine-learned potential, ±2 kJ/mol)

reaction	ΔH (kJ/mol)	Gibbs energy of reaction (kJ/mol)	log10 K
ON1CCC(Cl)C1 ⇌ ON1C=CCC1 + Cl	53	9	-1.6

Please join us, Wednesday Oct. 24th at 7:30 p.m. at the conference hotel for the third annual Women's Words of Wisdom Dessert Reception. This event provides an opportunity for women in student affairs to socialize and hear from outstanding women in the field providing words of inspiration in the hopes of supporting our female colleagues at all levels of their career. Phenomenal women, we believe to be role models in the field, will provide a 5 minute prepared SA Speaks style presentation to participants about lessons learned, motivation, inspiration, or anything else she might feel would be beneficial in sharing with women as they make the journey of their career path. To showcase the women who will be speaking this year in Wichita, KS, we will highlight them leading up to the conference. For our first installment, we are thrilled to share with you Dr. Keegan Nichols.

Dr. Keegan Nichols was named Vice President for Student Affairs at Arkansas Tech University in June 2017. She oversees the following areas that provide support and services to students: Diversity and Inclusion; Campus Life (Fraternity and Sorority Life, Student Government Association, Orientation, Leadership, Community Service); Town and Gown Relations; Public Safety (Emergency Management & Police); International Student Services; Student Conduct; Title IX; Residence Life; and Student Wellness (Counseling, Nursing, Disability Services, Testing).

Dr. Nichols is known around campus for her dedication and support to all students which is evident in the national, regional, and local awards she received. In 2016-17, students nominated, and Dr. Nichols received, Sigma Phi Epsilon Outstanding Staff Member of the Year; the NASPA Undergraduate Fellows (NUFP) Outstanding Support Award, Fort Hays State University Outstanding Faculty, Greek Life Award, and the NACA Frank Harris Outstanding Student Government Advisor Award.

Professionally, Dr. Nichols is committed to helping the profession. She currently serves as the NASPA Region IV-W Professional Standards Chair and has served as the NASPA 2017 Region IV-W conference co-chair; 2017 NASPA Law Conference Steering Committee; NASPA National AVP Representative; and NASPA National AVP Aspiring AVP Chair.

A native from Arkansas, Dr. Nichols, began her career in student affairs in 2003. She received her Doctorate of Education from Northern Illinois University. Her dissertation was titled, “Learning to Supervise: Mid-level Managers’ Individual Learning Journeys.”  Dr. Nichols studied at University of Central Missouri to receive her Master of Science in Student Personnel Administration degree. She received her Bachelor of Science in Special Education from University of Central Arkansas. Dr. Nichols enjoys spending time with family, spending time outdoors, and traveling.

Next comes simulation data. The page continues afterwards.
'''
**Computed geometry (isolated molecules, Å, at the energy minimum)**

27
C13H7N5O2
C 1.603 1.847 2.548
N -0.838 1.406 -3.446
C 1.845 -0.612 1.213
C -1.787 -3.801 -2.746
C 2.869 -0.132 1.987
H 1.937 -1.563 0.712
H -2.601 2.142 0.673
C -0.460 -1.575 -0.429
N -1.919 0.989 -3.910
N -0.274 0.533 -2.552
C -1.140 -0.433 -2.495
C -1.439 -2.756 -2.266
C -0.672 2.108 1.601
H -0.797 3.055 2.107
H 3.568 1.463 3.266
C -0.456 -0.256 0.279
N -1.564 0.438 0.136
C 0.528 1.380 1.754
C 2.748 1.105 2.661
H -2.097 -4.724 -3.167
C 0.649 0.138 1.081
C -1.671 1.609 0.807
O -2.180 -0.274 -3.288
H 1.504 2.796 3.057
N -1.050 -1.572 -1.724
H 3.780 -0.704 2.085
O -0.085 -2.607 0.055

Structure: C#CN(C(=O)c1nccc2ccccc12)c1nnno1

* * *

Computed geometry (gas phase, Å, at the energy minimum)

C[C@@](CBr)(c1cn[nH]c1)[C@@H](/C=N\O)C(F)(F)F, C9H11BrF3N3O

28
C[C@@](CBr)(c1cn[nH]c1)[C@@H](/C=N\O)C(F)(F)F
C -1.0226 -1.8265 0.3505
C -0.3947 -0.4331 0.4199
C -0.6811 0.1874 1.7954
Br -2.5689 0.2574 2.2662
C 1.1123 -0.5519 0.3364
C 2.0973 0.3397 0.8280
N 3.3297 -0.0929 0.5899
N 3.1490 -1.2569 -0.0517
C 1.8495 -1.5758 -0.2231
C -0.9611 0.5347 -0.6702
C -0.0963 1.7569 -0.8269
N -0.3027 2.9116 -0.3279
O -1.4792 2.9529 0.4303
C -1.1403 -0.0845 -2.0461
F -1.4224 0.8608 -2.9515
F -2.1473 -0.9614 -2.0804
F -0.0432 -0.7221 -2.4804
H -0.7351 -2.3513 -0.5569
H -0.6804 -2.4077 1.2067
H -2.1070 -1.7716 0.3818
H -0.3415 1.2164 1.8561
H -0.2103 -0.4085 2.5709
H 1.9630 1.2784 1.3386
H 3.9518 -1.7824 -0.3428
H 1.5544 -2.4774 -0.7282
H -1.9607 0.8437 -0.3623
H 0.8112 1.6882 -1.4119
H -1.5236 3.8762 0.6896

Rotational constants (GHz): 0.423, 0.303, 0.253

C=C[C@@H]1CN(C(=O)O)CCO1, C7H11NO3

22
C=C[C@@H]1CN(C(=O)O)CCO1
C 2.6866 1.7806 -1.0985
C 2.2068 0.5462 -0.9760
C 1.1045 0.1559 -0.0462
C -0.0812 -0.4113 -0.8218
N -1.1597 -0.7062 0.1040
C -1.9600 -1.7930 0.0288
O -2.9415 -1.9931 0.7117
O -1.5340 -2.6823 -0.9034
C -1.5367 0.3938 0.9721
C -0.2938 0.9197 1.6595
O 0.7004 1.2775 0.7143
H 2.2949 2.5890 -0.4998
H 3.4819 1.9970 -1.7963
H 2.6073 -0.2613 -1.5784
H 1.4628 -0.6270 0.6383
H 0.2060 -1.3165 -1.3462
H -0.4065 0.3371 -1.5513
H -2.1636 -3.4083 -0.8479
H -1.9912 1.1933 0.3793
H -2.2638 0.0295 1.6921
H 0.1019 0.1589 2.3412
H -0.5210 1.8206 2.2243

Rotational constants (GHz): 2.311, 0.700, 0.561

Fc1ccc(-c2nccc(S)n2)cc1, C10H7FN2S

21
Fc1ccc(-c2nccc(S)n2)cc1
F 1.7345 3.1126 3.2542
C 1.2867 2.2098 2.3683
C 1.8173 0.9321 2.3917
C 1.3491 0.0033 1.4733
C 0.3643 0.3535 0.5469
C -0.1282 -0.6446 -0.4270
N 0.4053 -1.8678 -0.3783
C -0.0572 -2.7492 -1.2673
C -1.0333 -2.4429 -2.1954
C -1.5226 -1.1370 -2.1564
S -2.7705 -0.6539 -3.2899
N -1.0781 -0.2399 -1.2843
C -0.1483 1.6522 0.5512
C 0.3112 2.5907 1.4645
H 2.5770 0.6811 3.1166
H 1.7395 -1.0028 1.4651
H 0.3751 -3.7408 -1.2274
H -1.3961 -3.1702 -2.9052
H -2.8451 0.5947 -2.8172
H -0.9083 1.9192 -0.1667
H -0.0723 3.5998 1.4833

Rotational constants (GHz): 1.625, 0.292, 0.247

CC(C)(C)C/C=C/c1cccc(C=O)c1, C14H18O

33
CC(C)(C)C/C=C/c1cccc(C=O)c1
C 3.7661 -1.9167 -0.8130
C 2.5829 -0.9527 -0.8181
C 1.8062 -1.1113 -2.1219
C 3.1001 0.4789 -0.6989
C 1.6794 -1.3055 0.3809
C 0.4976 -0.4093 0.5666
C -0.7687 -0.7972 0.3788
C -1.9652 0.0364 0.5506
C -3.2000 -0.4457 0.0949
C -4.3652 0.2990 0.2280
C -4.3178 1.5497 0.8299
C -3.0984 2.0414 1.2931
C -3.0552 3.3691 1.9419
O -2.0511 3.8867 2.3758
C -1.9339 1.2918 1.1577
H 4.4264 -1.7214 -1.6590
H 3.4257 -2.9510 -0.8818
H 4.3498 -1.8126 0.1030
H 1.4395 -2.1335 -2.2330
H 0.9486 -0.4393 -2.1550
H 2.4471 -0.8885 -2.9761
'''

Join us in Wichita to hear Dr. Nichols and others at this year’s Women’s Words of Wisdom. Registration cost for this event is $15 per person which includes a drink ticket and dessert. Add to your registration prior to checking out!

If you have already registered and have applied payment, please contact events@naspa.org with your added session selection and it will be added to your existing registration.

For additional information feel free to contact Abby Vollmer abby.vollmer@doane.edu, Carla Stein Carla.Stein@frontrange.edu or Sara Mata sara.mata@ou.edu.